第 20 节
作者:花旗      更新:2021-02-18 23:51      字数:9322
  smile; that she did not require from him any explicit defence。  While
  they talked she was righting herself in an undercurrent of drama with
  Miss Triscoe; and explaining to her that they could not possibly wait
  over for her and her father in Weimar; but must be off that day for
  Berlin; as they had made all their plans。  It was not easy; even in drama
  where one has everything one's own way; to prove that she could not
  without impiety so far interfere with the course of Providence as to
  prevent Miss Triscoe's coming with her father to the same hotel where
  Burnamy was staying。  She contrived; indeed; to persuade her that she had
  not known he was staying there when she telegraphed them where to come;
  and that in the absence of any open confidence from Miss Triscoe she was
  not obliged to suppose that his presence would be embarrassing。
  March proposed leaving her with Burnamy while he went up into the town
  and interviewed the house of Schiller; which he had not done yet; and as
  soon as he got himself away she came to business; breaking altogether
  from the inner drama with Miss Triscoe and devoting herself to Burnamy。
  They had already got so far as to have mentioned the meeting with the
  Triscoes in Wurzburg; and she said: 〃Did Mr。 March tell you they were
  coming here?  Or; no!  We hadn't heard then。  Yes; they are coming to…
<<<
**Computed heats of reaction (gas phase, 298.15 K, ±3 kJ/mol)**

reaction	reaction enthalpy (kJ/mol)	Gibbs energy of reaction (kJ/mol)
CN(C)C(=O)C(Cl)c1ccncc1 + Cl (hydrogen chloride) ⇌ CN(C)C(=O)Cc1ccncc1 + ClCl (chlorine)	106	104
CCc1cc([N+](=O)[O-])c(CO)[nH]1 + O (water) ⇌ CCc1ccc(CO)[nH]1 + O[N+](=O)[O-] (nitric acid)	139	132
CS(=O)(=O)Oc1oc(CO)cc1[N+](=O)[O-] + O (water) ⇌ CS(=O)(=O)Oc1ccc(CO)o1 + O[N+](=O)[O-] (nitric acid)	106	100
CC(=O)O (acetic acid) + CS(=O)(=O)COCN ⇌ CC(=O)NCOCS(C)(=O)=O + O (water)	-21	-11

* * *

Computed positions (Å) and forces (kJ/mol/Å, ±0.9), distorted molecules. Atoms in the order of the SMILES, hydrogens last

C=C/C=N/C(=O)CCOC

Energy above the relaxed shape: 908.4 kJ/mol

atom x y z Fx Fy Fz
C1 -1.049 -2.284 -2.728 -562.1 798.4 177.6
C2 -1.729 -1.118 -1.938 1159.4 -2035.8 653.9
C3 -1.164 -1.099 -0.481 210.2 -1335.5 -1478.4
N4 -1.533 -0.249 0.092 -380.4 1656.5 1409.0
C5 -0.995 -0.219 1.491 -574.1 -283.1 305.2
O6 -1.461 -1.205 2.256 307.1 454.1 -324.8
C7 -0.500 1.153 2.021 344.8 -488.6 -43.3
C8 0.548 1.586 1.023 395.6 -360.1 978.7
O9 1.396 0.371 1.010 154.3 320.6 -412.0
C10 2.463 0.817 -0.113 -184.3 17.8 -79.1
H11 -0.415 -2.836 -2.169 171.9 -216.3 84.6
H12 -1.341 -2.088 -3.734 73.9 -125.4 -86.7
H13 -2.015 -0.419 -2.302 -667.0 1432.7 -754.2
H14 -0.694 -1.951 -0.149 168.8 -190.3 67.4
H15 0.129 0.828 2.877 -103.7 66.9 16.9
H16 -1.180 1.882 2.158 -261.0 185.1 79.7
H17 0.060 1.768 0.260 -322.3 225.2 -786.5
H18 1.086 2.284 1.664 26.5 96.9 -140.1
H19 1.974 1.089 -1.356 96.9 -56.3 402.2
H20 2.970 -0.117 -0.259 69.1 -3.7 1.1
H21 3.107 1.697 0.285 -123.6 -159.5 -71.1

CC(=O)N[C@H]1O[C@@H]1CN

Energy above the relaxed shape: 33.2 kJ/mol

atom x y z Fx Fy Fz
C1 -0.085 -2.200 2.907 -94.1 84.6 162.7
C2 0.605 -1.552 1.758 58.7 7.4 -31.0
O3 1.798 -1.738 1.553 -72.4 19.8 -12.5
N4 -0.169 -0.696 1.001 78.2 -60.5 33.4
C5 0.343 -0.146 -0.199 -121.5 60.0 82.0
O6 -0.322 -0.483 -1.371 -64.8 -3.1 -71.6
C7 -0.449 0.883 -0.883 402.6 -54.3 -125.8
C8 0.265 1.916 -1.747 -136.2 -180.3 -73.2
N9 -0.596 2.132 -2.911 49.3 221.2 4.0
H10 0.320 -1.749 3.857 -7.8 -61.6 -88.9
H11 0.055 -3.272 2.919 21.5 -6.2 -4.0
H12 -1.172 -1.982 2.976 55.1 -18.4 -35.4
H13 -1.151 -0.670 1.179 -23.3 1.8 -6.1
H14 1.398 -0.191 -0.212 93.3 10.4 -9.6
H15 -1.359 1.153 -0.528 -263.5 54.2 96.2
H16 1.247 1.530 -2.010 24.8 12.5 18.8
H17 0.296 2.829 -1.225 40.6 108.2 71.2
H18 -0.205 2.887 -3.508 -46.9 -91.6 52.9
H19 -0.711 1.322 -3.457 6.2 -103.9 -63.1

CC(=O)NCC(=O)C(C)=O

Energy above the relaxed shape: 996.6 kJ/mol

atom x y z Fx Fy Fz
C1 0.872 1.031 -2.535 255.6 -2301.3 772.4
C2 0.508 0.709 -0.761 -863.8 685.0 -1273.4
O3 -0.561 1.269 -0.549 -62.0 -115.7 152.4
N4 1.436 0.530 -0.080 725.0 -125.7 1012.8
C5 1.338 0.451 1.329 -739.9 387.4 205.3
C6 -0.224 -0.064 1.674 -61.7 66.1 273.2
O7 -0.886 0.305 2.708 284.8 -144.2 -421.0
C8 -0.699 -1.331 0.657 -579.0 1159.7 946.5
C9 -2.048 -1.297 0.746 -885.6 188.8 -188.0
O10 0.070 -1.951 0.236 1044.1 -930.8 -678.2
H11 1.867 0.555 -2.789 -47.1 105.6 41.9
H12 0.805 1.822 -2.798 -259.8 1659.0 -530.1
H13 0.277 0.027 -2.784 14.3 302.0 -65.7
H14 2.178 0.014 -0.202 451.9 -278.6 -298.7
H15 1.147 1.426 1.859 110.6 -51.1 -76.1
H16 1.818 -0.186 1.931 288.0 -233.3 111.9
H17 -2.616 -0.088 0.051 205.9 -299.3 230.5
H18 -2.413 -1.946 -0.013 -85.2 -116.8 -32.4
H19 -2.701 -1.402 1.724 203.9 43.1 -183.4

C=CCCC(=N)c1ccc(Cl)cc1

Energy above the relaxed shape: 185.0 kJ/mol

atom x y z Fx Fy Fz
C1 -1.450 -0.701 2.525 -1.4 -3.4 -3.4
>>>
The text goes on here.
  morrow。  They may be going to stay some time。  She talked of Weimar when
  we first spoke of Germany on the ship。〃  Burnamy said nothing; and she
  suddenly added; with a sharp glance; 〃They wanted us to get them rooms;
  and we advised their coming to this house。〃  He started very
  satisfactorily; and 〃Do you think they would be comfortable; here?〃 she
  〃Oh; yes; very。  They can have my room; it's southeast; I shall be going
  into other quarters。〃  She did not say anything; and 〃Mrs。 March;〃 he
  began again; 〃what is the use of my beating about the bush?  You must
  know what I went back to Carlsbad for; that night〃
  〃No one ever told〃
  〃Well; you must have made a pretty good guess。  But it was a failure。  I
  ought to have failed; and I did。  She said that unless her father liked
  it And apparently he hasn't liked it。〃  Burnamy smiled ruefully。
  〃How do you know?  She didn't know where you were!〃
  〃She could have got word to me if she had had good news for me。  They've
  forwarded other letters from Pupp's。  But it's all right; I had no
  business to go back to Carlsbad。  Of course you didn't know I was in this
  house when you told them to come; and I must clear out。  I had better
  clear out of Weimar; too。〃
  〃No; I don't think so; I have no right to pry into your affairs; but〃
  〃Oh; they're wide enough open!〃
  〃And you may have changed your mind。  I thought you might; when I saw you
  yesterday at Belvedere〃
  〃I was only trying to make bad worse。〃
  〃Then I think the situation has changed entirely through what Mr。 Stoller
  said to Mr。 March。〃
  〃I can't see how it has。  I committed an act of shabby treachery; and I'm
  as much to blame as if he still wanted to punish me for it。〃
  〃Did Mr。 March say that to you?〃
  〃No; I said that to Mr。 March; and he couldn't answer it; and you can't。
  You're very good; and very kind; but you can't answer it。〃
  〃I can answer it very well;〃 she boasted; but she could find nothing
  better to say than; 〃It's your duty to her to see her and let her know。〃
  〃Doesn't she know already?〃
  〃She has a right to know it from you。  I think you are morbid; Mr。
  Burnamy。  You know very well I didn't like your doing that to Mr。
  Stoller。  I didn't say so at the time; because you seemed to feel it
  enough yourself。  But I did like your owning up to it;〃 and here Mrs。
  March thought it time to trot out her borrowed battle…horse again。  〃My
  husband always says that if a person owns up to an error; fully and
  faithfully; as you've always done; they make it the same in its
  consequences to them as if it had never been done。〃
  〃Does Mr。 March say that?〃 asked Burnamy with a relenting smile。
  〃Indeed he does!〃
  Burnamy hesitated; then he asked; gloomily again:
  〃And what about the consequences to the; other fellow?〃
  〃A woman;〃 said Mrs。 March; 〃has no concern with them。  And besides; I
  think you've done all you could to save Mr。 Stoller from the
  〃I haven't done anything。〃
  〃No matter。  You would if you could。  I wonder;〃 she broke off; to
  prevent his persistence at a point where her nerves were beginning to
  give way; 〃what can be keeping Mr。 March?〃
  Nothing much more important; it appeared later; than the pleasure of
  sauntering through the streets on the way to the house of Schiller; and
  looking at the pretty children going to school; with books under their
  arms。  It was the day for the schools to open after the long summer
  vacation; and there was a freshness of expectation in the shining faces
  which; if it could not light up his own graybeard visage; could at least
  touch his heart:
  When he reached the Schiller house he found that it was really not the
  Schiller house; but the Schiller flat; of three or four rooms; one flight
  up; whose windows look out upon the street named after the poet。  The
  whole place is bare and clean; in one corner of the large room fronting
  the street stands Schiller's writing…table; with his chair before it;
  with the foot extending toward this there stands; in another corner; the
  narrow bed on which he died; some withered wreaths on the pillow frame a
  picture of his deathmask; which at first glance is like his dead face
  lying there。  It is all rather tasteless; and all rather touching; and
  the place with its meagre appointments; as compared with the rich Goethe
  house; suggests that personal competition with Goethe in which Schiller
  is always falling into the second place。  Whether it will be finally so
  with him in literature it is too early to ask of time; and upon other
  points eternity will not be interrogated。  〃The great; Goethe and the
  good Schiller;〃 they remain; and yet; March reasoned; there was something
  good in Goethe and something great; in Schiller。
  He was so full of the pathos of their inequality before the world that he
  did not heed the warning on the door of the pastry…shop near the Schiller
  house; and on opening it he bedaubed his hand with the fresh paint on it。
  He was then in such a state; that he could not bring his mind to bear
  upon the question of which cakes his wife would probably prefer; and he
  stood helplessly holding up his hand till the good woman behind the
  counter discovered his plight; and uttered a loud cry of compassion。
  She ran and got a wet napkin; which she rubbed with soap; and then she
  instructed him by word and gesture to rub his hand upon it; and she did
  not leave him till his rescue was complete。  He let her choose a variety
  of the cakes for him; and came away with a gay paper bag full of them;
  and with the feeling that he had been in more intimate relations with the
  life of Weimar than travellers are often privileged to be。  He argued
  from the instant and intelligent sympathy of the pastry woman a high
  grade of culture in all classes; and he conceived the notion of
  pretending to Mrs。 March that he had got these cakes from; a descendant
  of Schiller。
  His deceit availed with her for the brief moment in which she always;
  after so many years' experience of his duplicity; believed anything he
  told her。  They dined merrily together at their hotel; and then Burnamy
  came down to the station with them and was very comfortable to March in
  helping him to get their tickets and their baggage registered。  The train
  which was to take them to Halle; where they were to change for Berlin;
  was rather late; and they had but ten minutes after it came in before it
  would start again。  Mrs。 March was watching impatiently at the window of
  the waiting…room for the dismounting passengers to clear the platform and
  allow the doors to be opened; suddenly she gave a cry; and turned and ran
  into the passage by which the new arrivals were pouring out toward the
  superabundant omnibuses。  March and Burnamy; who had been talking apart;
  mechanically rushed after her and found her kissing Miss Triscoe and
  shaking hands with the general amidst a tempest of questions and answers;
  from which it appeared that the Triscoes had got tired of staying in
  Wurzburg; and had simply come on to Weimar a day sooner than they had
  The; general was rather much bundled up for a day which was mild for a
  German summer day; and he coughed out an explanation that he had taken an
  abominable cold at that ridiculous parade; and had not shaken it off yet。
  He had a notion that change of air would be better for him; it could not
  be worse。
  He seemed a little vague as to Burnamy; rather than inimical。  While the
  ladies were still talking eagerly together in proffer and acceptance of
  Mrs。 March's lamentations that she should be going away just as Miss
  Triscoe was coming; he asked if the omnibus for their hotel was there。
  He by no means resented Burnamy's assurance that it was; and he did not
  refuse to let him order their baggage; little and large; loaded upon it。
  By the time this was done; Mrs。 March and Miss Triscoe had so far
  detached them